~~~
Relaxed crystal structures (calculated, ±0.05 eV per atom)

Nd3PO7
Space group C2/m (No. 12), 132 atoms in the conventional cell
Cell: a = 12.897 Å, b = 13.164 Å, c = 12.190 Å, β = 108.66 °
Nd ×8 at 0.3223 0.3457 0.7723; neighbours 7 O at 2.28–3.31 Å
Nd ×8 at 0.5046 0.1722 0.3120; neighbours 9 O at 2.27–3.33 Å
Nd ×8 at 0.3484 0.3278 0.4464; neighbours 7 O at 2.30–2.53 Å
Nd ×8 at 0.1817 0.1559 0.8889; neighbours 8 O at 2.29–3.33 Å
Nd ×4 at 0.5000 0.1890 0.0000; neighbours 8 O at 2.35–2.82 Å
P ×4 at 0.9957 0.0000 0.6802; neighbours 4 O at 1.53–1.55 Å
P ×4 at 0.6670 0.0000 0.2622; neighbours 4 O at 1.54–1.56 Å
P ×4 at 0.3366 0.0000 0.1144; neighbours 4 O at 1.53–1.55 Å
O ×8 at 0.3306 0.2733 0.9445; neighbours 4 Nd at 2.28–2.39 Å
O ×8 at 0.1626 0.2552 0.7227; neighbours 4 Nd at 2.27–2.36 Å
O ×8 at 0.3266 0.2518 0.6120; neighbours 4 Nd at 2.32–2.38 Å
O ×4 at 0.8858 0.0000 0.7070; neighbours 1 P at 1.55 Å, 2 Nd at 2.42 Å
O ×4 at 0.6947 0.0000 0.7730; neighbours 1 P at 1.55 Å, 4 Nd at 2.62–3.33 Å
O ×4 at 0.5728 0.0000 0.3165; neighbours 1 P at 1.56 Å, 2 Nd at 2.43 Å
O ×4 at 0.5000 0.2136 0.5000; neighbours 4 Nd at 2.38 Å
O ×4 at 0.7747 0.0000 0.3664; neighbours 1 P at 1.55 Å, 2 Nd at 2.53 Å
O ×8 at 0.9984 0.9035 0.6115; neighbours 1 P at 1.53 Å, 3 Nd at 2.51–3.19 Å
O ×4 at 0.2303 0.0000 0.0103; neighbours 1 P at 1.54 Å, 2 Nd at 2.49 Å
O ×4 at 0.0916 0.0000 0.7939; neighbours 1 P at 1.53 Å, 2 Nd at 2.46 Å
O ×8 at 0.4984 0.7146 0.8362; neighbours 4 Nd at 2.29–2.37 Å
O ×8 at 0.6582 0.9034 0.1891; neighbours 1 P at 1.54 Å, 4 Nd at 2.65–3.31 Å
O ×8 at 0.5978 0.9040 0.8893; neighbours 1 P at 1.53 Å, 3 Nd at 2.45–3.33 Å
Volume 163.4 Å³ per formula unit, formation energy -39.12 eV per formula unit

ErMn4Fe2Sn6
Space group Cmm2 (No. 35), 26 atoms in the conventional cell
Cell: a = 5.424 Å, b = 9.441 Å, c = 8.921 Å
Er ×2 at 0.5000 0.0000 0.9995; neighbours 8 Sn at 3.00–3.14 Å, 8 Mn at 3.49 Å, 4 Fe at 3.51 Å
Mn ×2 at 0.5000 0.5000 0.2477; neighbours 6 Sn at 2.72–2.82 Å, 4 Fe at 2.72 Å, 2 Er at 3.50 Å
Mn ×4 at 0.7500 0.2500 0.7525; neighbours 6 Sn at 2.71–2.84 Å, 4 Mn at 2.71 Å, 2 Er at 3.50 Å
Mn ×2 at 0.5000 0.5000 0.7532; neighbours 6 Sn at 2.72–2.83 Å, 4 Mn at 2.72 Å, 2 Er at 3.49 Å
Fe ×4 at 0.7500 0.2500 0.2478; neighbours 6 Sn at 2.70–2.83 Å, 2 Fe at 2.71 Å, 2 Mn at 2.72 Å, 2 Er at 3.51 Å
Sn ×4 at 0.5000 0.3316 0.0005; neighbours 2 Fe at 2.70 Å, 4 Mn at 2.71 Å, 3 Sn at 3.12–3.18 Å, 3 Er at 3.13 Å
Sn ×4 at 0.5000 0.3319 0.4992; neighbours 2 Fe at 2.73 Å, 4 Mn at 2.75–2.77 Å, 9 Sn at 3.12–3.47 Å
Sn ×2 at 0.0000 0.5000 0.3357; neighbours 2 Mn at 2.82 Å, 4 Fe at 2.83 Å, 7 Sn at 2.93–3.46 Å, 1 Er at 3.00 Å
Sn ×2 at 0.5000 0.0000 0.6636; neighbours 6 Mn at 2.83 Å, 7 Sn at 2.93–3.47 Å, 1 Er at 3.00 Å
Volume 228.4 Å³ per formula unit, formation energy -2.88 eV per formula unit

AgErSe2
Space group I4_1/amd (No. 141), 16 atoms in the conventional cell, origin choice 2
Cell: a = 5.618 Å, c = 11.973 Å
Er ×4 at 0.5000 0.7500 0.8750; neighbours 6 Se at 2.81 Å
Ag ×4 at 0.0000 0.2500 0.8750; neighbours 6 Se at 2.81–3.17 Å
Se ×8 at 0.5000 0.7500 0.1106; neighbours 3 Er at 2.81 Å, 3 Ag at 2.81–3.17 Å
Volume 94.5 Å³ per formula unit, formation energy -5.61 eV per formula unit

MgFe6O6F6
Space group P1 (No. 1), 19 atoms in the conventional cell
Cell: a = 5.028 Å, b = 5.627 Å, c = 7.614 Å, α = 83.78 °, β = 87.33 °, γ = 86.61 °
Mg ×1 at 0.5016 0.8316 0.1704; neighbours 3 F at 1.93–2.06 Å, 3 O at 2.01–2.12 Å
~~~

Copy the lines above from the one with "2.49" on.

O ×4 at 0.2303 0.0000 0.0103; neighbours 1 P at 1.54 Å, 2 Nd at 2.49 Å
O ×4 at 0.0916 0.0000 0.7939; neighbours 1 P at 1.53 Å, 2 Nd at 2.46 Å
O ×8 at 0.4984 0.7146 0.8362; neighbours 4 Nd at 2.29–2.37 Å
O ×8 at 0.6582 0.9034 0.1891; neighbours 1 P at 1.54 Å, 4 Nd at 2.65–3.31 Å
O ×8 at 0.5978 0.9040 0.8893; neighbours 1 P at 1.53 Å, 3 Nd at 2.45–3.33 Å
Volume 163.4 Å³ per formula unit, formation energy -39.12 eV per formula unit

ErMn4Fe2Sn6
Space group Cmm2 (No. 35), 26 atoms in the conventional cell
Cell: a = 5.424 Å, b = 9.441 Å, c = 8.921 Å
Er ×2 at 0.5000 0.0000 0.9995; neighbours 8 Sn at 3.00–3.14 Å, 8 Mn at 3.49 Å, 4 Fe at 3.51 Å
Mn ×2 at 0.5000 0.5000 0.2477; neighbours 6 Sn at 2.72–2.82 Å, 4 Fe at 2.72 Å, 2 Er at 3.50 Å
Mn ×4 at 0.7500 0.2500 0.7525; neighbours 6 Sn at 2.71–2.84 Å, 4 Mn at 2.71 Å, 2 Er at 3.50 Å
Mn ×2 at 0.5000 0.5000 0.7532; neighbours 6 Sn at 2.72–2.83 Å, 4 Mn at 2.72 Å, 2 Er at 3.49 Å
Fe ×4 at 0.7500 0.2500 0.2478; neighbours 6 Sn at 2.70–2.83 Å, 2 Fe at 2.71 Å, 2 Mn at 2.72 Å, 2 Er at 3.51 Å
Sn ×4 at 0.5000 0.3316 0.0005; neighbours 2 Fe at 2.70 Å, 4 Mn at 2.71 Å, 3 Sn at 3.12–3.18 Å, 3 Er at 3.13 Å
Sn ×4 at 0.5000 0.3319 0.4992; neighbours 2 Fe at 2.73 Å, 4 Mn at 2.75–2.77 Å, 9 Sn at 3.12–3.47 Å
Sn ×2 at 0.0000 0.5000 0.3357; neighbours 2 Mn at 2.82 Å, 4 Fe at 2.83 Å, 7 Sn at 2.93–3.46 Å, 1 Er at 3.00 Å
Sn ×2 at 0.5000 0.0000 0.6636; neighbours 6 Mn at 2.83 Å, 7 Sn at 2.93–3.47 Å, 1 Er at 3.00 Å
Volume 228.4 Å³ per formula unit, formation energy -2.88 eV per formula unit

AgErSe2
Space group I4_1/amd (No. 141), 16 atoms in the conventional cell, origin choice 2
Cell: a = 5.618 Å, c = 11.973 Å
Er ×4 at 0.5000 0.7500 0.8750; neighbours 6 Se at 2.81 Å
Ag ×4 at 0.0000 0.2500 0.8750; neighbours 6 Se at 2.81–3.17 Å
Se ×8 at 0.5000 0.7500 0.1106; neighbours 3 Er at 2.81 Å, 3 Ag at 2.81–3.17 Å
Volume 94.5 Å³ per formula unit, formation energy -5.61 eV per formula unit

MgFe6O6F6
Space group P1 (No. 1), 19 atoms in the conventional cell
Cell: a = 5.028 Å, b = 5.627 Å, c = 7.614 Å, α = 83.78 °, β = 87.33 °, γ = 86.61 °
Mg ×1 at 0.5016 0.8316 0.1704; neighbours 3 F at 1.93–2.06 Å, 3 O at 2.01–2.12 Å